Transcript Slide 1

EU funding
Available EU Structural Funds
• Objective 2 / Mål 2
Interreg 4A NORD
Kolarctic ENPI CBC
Northern Periphery Programme
Baltic Sea programme
North Sea Programme
Interreg 4C
Objective 2/ Mål 2
Priorities – European Regional Development Fund
Innovation and renewal Strengthen regional competitiveness by
creating a favorable environment for
entrepreneurship, stimulate
entrepreneurship and innovation
Develop a sustainable IT infrastructure
with high quality interaction that improves
the quality of life and contributes to
increased competitiveness of the region.
____________
## Crystal structure (calculated, from a machine-learned potential, ±0.05 eV/atom)

C2H10B2ClNO3
Space group P-1 (No. 2), 38 atoms in the conventional cell
Cell: a = 5.847 Å, b = 8.094 Å, c = 8.294 Å, α = 110.33 °, β = 99.10 °, γ = 92.98 °
B ×2; neighbours 2 O at 1.35–1.39 Å, 1 B at 1.72 Å
B ×2; neighbours 2 O at 1.35–1.39 Å, 1 B at 1.72 Å
H ×2; neighbours 1 N at 1.03 Å
H ×2; neighbours 1 C at 1.09 Å
H ×2; neighbours 1 C at 1.09 Å
H ×2; neighbours 1 O at 0.98 Å
H ×2; neighbours 1 C at 1.09 Å
H ×2; neighbours 1 C at 1.09 Å
H ×2; neighbours 1 C at 1.08 Å
H ×2; neighbours 1 O at 0.98 Å
H ×2; neighbours 1 N at 1.03 Å
H ×2; neighbours 1 C at 1.09 Å
C ×2; neighbours 3 H at 1.09 Å, 1 N at 1.48 Å
C ×2; neighbours 3 H at 1.08 Å, 1 N at 1.48 Å
N ×2; neighbours 2 H at 1.03 Å, 2 C at 1.48 Å
Cl ×2
O ×2; neighbours 2 B at 1.39 Å
O ×2; neighbours 1 H at 0.98 Å, 1 B at 1.35 Å
O ×2; neighbours 1 H at 0.98 Å, 1 B at 1.35 Å
Volume 180.5 Å³ per formula unit, formation energy -0.833 eV/atom
____________
Develop a sustainable transport system
Next call for proposals closes March 4, 2010!
Objective 2/ Mål 2
Innovation and renewal
1 Entrepreneurship and company Start Up´s (35%)
2 Innovative Environment (22%)
3 International co-operation (7%)
4 Regional attractiveness (11%)
1 Interaction between transportationsystems (8%)
2 Regional enlargement (8%)
3 Information and Communication Technologies (5%)
Objective 2/ Mål 2
Priority growth areas
Test and training activities
Tourism and experience industry and creative industriy
Energy and Environmental Technologies
Basic industries - technology and service development
Information and communication technology and services
Interreg IVa Nord
Development of business and industry
• Cooperation between basic industries and SMEs
• Information and communications industry
• Creative industries and tourism and experience industry
• Renewable energy and environmental technologies
• Testing operations
• Services
• Creation and development of innovative environments
Next call for proposals closes May 3, 2010!
Interreg IVa Nord
R & D and Education
applied research for the benefit of the region's economy
development of strategic alliances
creation of strong cross-border research – facilitating
future FP7 collaboration
• Joint training programs eg common
• Master courses
• Networking
• student, teacher, researcher and trainee exchange
• encouragement of entrepreneurship and innovation in
Interreg IV A Nord
Regional functionality and identity
• common public amenities and common infrastructure
• cross border collaboration between national authorities
• development of information channels that increase residents'
knowledge of
their region
• small scale projects, developing contacts between the
region's young
Kolarctic ENPI CBC
Programme priorities
[a table of results, not part of this page]
=====
MnV2H8P2O14 polymorphs (computed, from a machine-learned potential, ±7 meV/atom)

a) P-1, 311.1 Å³ per formula unit, relative energy 501 meV/atom
   Mn: 2 O at 2.14 Å
   V: 5 O at 1.63–2.01 Å
   P: 3 O at 1.56–1.62 Å
   H: 1 O at 0.97 Å
   O: 0 to 1 P at 1.56–1.62 Å, 0 to 2 V at 1.63–2.01 Å, 0 to 1 H at 0.97 Å, 0 to 1 O at 1.44 Å, 0 to 1 Mn at 2.14 Å
b) I4/m, 263.6 Å³ per formula unit, relative energy 0 meV/atom
   Mn: 6 O at 2.16 Å
   V: 5 O at 1.60–1.97 Å
   P: 4 O at 1.54 Å
   H: 1 O at 0.97 Å
   O: 0 to 1 P at 1.54 Å, 0 to 1 V at 1.60–1.97 Å, 0 to 1 Mn at 2.16 Å, 0 to 2 H at 0.97 Å

---

Relaxed crystal structure (±1.2 kcal/mol per atom)

### V3H8N2O8
Space group P4bm (No. 100), 42 atoms in the conventional cell
Cell: a = 8.902 Å, c = 5.468 Å
V ×2 at 0.0000 0.0000 0.9994; neighbours 5 O at 1.60–1.97 Å
V ×4 at 0.6325 0.1325 0.9974; neighbours 4 O at 1.64–1.79 Å
H ×4 at 0.3936 0.1064 0.4339; neighbours 1 N at 1.02 Å
H ×8 at 0.2625 0.1055 0.6519; neighbours 1 N at 1.02 Å
H ×4 at 0.2585 0.2415 0.4421; neighbours 1 N at 1.03 Å
N ×4 at 0.3278 0.1722 0.5427; neighbours 4 H at 1.02 Å
O ×2 at 0.0000 0.0000 0.2916; neighbours 1 V at 1.60 Å
O ×2 at 0.5000 0.0000 0.8779; neighbours 2 V at 1.79 Å
O ×8 at 0.8060 0.0817 0.8894; neighbours 2 V at 1.71–1.97 Å
O ×4 at 0.6278 0.1278 0.2973; neighbours 1 V at 1.64 Å
Volume 216.7 Å³ per formula unit, formation energy -710 kcal/mol
=====
Priority 1 Economic and Social Development
Priority 2. Common Challenges
Priority 3. People-to-People Cooperation and Identity
First call for proposals closes April 9, 2010!
2 calls will be open each year
Kolarctic ENPI CBC
Priority 1: Examples, directions of support
- Development of SME:s and business cooperation
- Promotion of trade and investment
- Development of sustainable transport, logistics and
communication systems
- Implementation of educational and research activities
- Utilization of innovations and new technology
- Enhancing the use of renewable energy sources and active
energy saving
- Development of energy cooperation
- Development of the labour market and support for
Kolarctic ENPI CBC
Priority 2: Examples, directions of support
• Improvement of security
• Prevention of accidents and environmental risks (incl.
emergency preparedness, radiation safety, marine
pollution risks)
• Supporting actions in regard to adaptation to climate
• Environment and nature protection
• Border crossing efficiency (incl. small scale
infrastructure, harmonisation of border crossing
procedures and increase of transparency)
• Education and research
Northern Periphery Programme
EU Contribution
Next comes calculated results. The piece continues afterwards.
'''
Lowest-energy products of mixtures of solids, 0 K (computed)

Y2Se3 + Al2Se3: no products of lower energy found
SnCl2 + 2 Co = CoCl2 + CoSn   -0.10 ± 0.1 eV
5 RuF3 + 3 Ta = 5 Ru + 3 TaF5   -26.84 ± 0.5 eV
Ho2Se3 + PdSe: no products of lower energy found
ZrTe2 + Li2Te: no products of lower energy found
Rb2Se + K2Se: no products of lower energy found
3 GeS2 + 4 Er = 3 Ge + 2 Er2S3   -19.99 ± 0.4 eV
ZrS2 + Nd2S3 = Nd2ZrS5   -0.52 ± 0.18 eV

* * *

## Mixtures of solids and their lowest-energy products at 0 K (computed)

InF3 + Tc: no products of lower energy found

3 PF5 + 5 Tb = 3 P + 5 TbF3
Formation energies (eV): PF5 -16.811; Tb 0.000; P 0.000; TbF3 -17.602.
ΔE = 3×(0.000) + 5×(-17.602) − 3×(-16.811) − 5×(0.000) ≈ -37.58 ± 0.5 eV

3 P2Se5 + 10 Ga = 6 P + 5 Ga2Se3
Formation energies (eV): P2Se5 -0.267; Ga 0.000; P 0.000; Ga2Se3 -3.712.
ΔE = 6×(0.000) + 5×(-3.712) − 3×(-0.267) − 10×(0.000) ≈ -17.76 ± 1.2 eV

Lu2S3 + 2 Er = Lu + 2 ErS + LuS
Formation energies (eV): Lu2S3 -11.6899; Er 0.0000; Lu 0.0000; ErS -4.5156; LuS -4.1933.
ΔE = 1×(0.0000) + 2×(-4.5156) + 1×(-4.1933) − 1×(-11.6899) − 2×(0.0000) ≈ -1.53 ± 0.2 eV

---

SnBr4 + 4 K -> Sn + 4 KBr
Formation energies (kJ/mol): SnBr4 -371; K 0; Sn 0; KBr -387.
ΔE = 1×(0) + 4×(-387) − 1×(-371) − 4×(0) = -1177 ± 17 kJ/mol

Y2S3 + CuS: no products of lower energy found
'''
60 – 75% for EU Member States
for Non Member States
Minimum 3 countries represented, of which one must be a EU Member State
Triple Helix partnership
Promoting innovation and competitiveness in remote and peripherial areas
– Innovation, networks and competitiveness
– Accessibility
Sustainable development of natural and community resources
– Environment as an asset in the periphery
– Urban-rural development and promotion of heritage
Next call for proposals closes March 4, 2010 !
Useful links
Objective 2/ Mål 2
Interreg IVA
Northern Periphery programme